How to Experience Different Function-Attitudes

Cuddle Donor

Community Member
I found an article that gives a few examples of activities that allow you to experience different Cognitive Functions at their most rudimentary levels.

How to Experience Different Function-Attitudes

To experience Introverted Intuition

• As you come across any sign (e.g. an advertisement, a sentence, a logo, a choice of color for a restaurant's decor, even a non-man-made sign like a cloud), say to yourself, "So I'm supposed to think ______ but really this is just ______" and fill in the blanks. This creates conscious awareness of the assumed interpretations of things, and distances you from them. For example, if you see a restaurant sign with very ornate, curly characters in thin white strokes on a black background, say, "So I'm supposed to think this is a posh place for high-class people, but what I really see is just a slab of plastic with black paint on it, minus some curlicues where the white shows through." If you see a sign on a door inside the restaurant, that says "MEN", say, "So I'm supposed to think there's a bathroom behind that door, and it's only socially appropriate for men to use it, but really it's just a piece of wood with some marks on it." You must name the thing you're supposed to think in words, and describe the object in words; no mere pointing or saying "like that" is allowed. A feeling of smugness may set in at first. Keep going, until it becomes a feeling of freedom.

To experience Extraverted Feeling

• Make a list of people you have some culturally recognized relationship with: different relatives, your spouse or boy/girlfriend, your boss/employees/co-workers, etc., and identify your ritual obligations to them that derive from (or define) these relationships. For example, whose birthday must you remember? Who must you send a Christmas card to? How must you dress at different occasions to indicate your relationship to your co-workers? Whom do you call by their first name and whom by an honorific (even "Mom")? How is it made obvious to all that you have this relationship? How would you feel or how would they feel if someone did not perform their ritual obligations?

• As you come across the action of any person engaged in any activity, say to yourself, "he did ______ because he wants to show ______ relationship." For example, if a man tips his hat to a lady, say to yourself, "He tipped his hat to her because he wants to show that he is loyal to her." If a woman quotes Proust in a conversation, say to yourself, "She quoted Proust to show that she wants to be seen as the expert and she wants others to defer to her authority." This can get very complex and tricky. For example, what does it mean if someone doesn't show up at your baby shower? Does that show that they don't consider you an important person in their life? If a friend you haven't seen in a long time addresses you as "Mr. Tibbs" (assuming your last name is Tibbs), what does that show about your friend's understanding of your friendship? That's an awfully formal way for friends to speak, so it seems like a cold gesture, aimed at showing that he wants to keep you at a distance. See any Seinfeld episode for lots more analysis of this kind.

• Try to get someone to treat you a certain way that defines a role for you. For example, try to get someone to treat you like royalty, or like a disposable slave, or like an expert authority, or like an eager student who wants to learn from them. You will have to, in some way, define a complementary role for them at the same time, through your actions. You can't ask explicitly that they treat you that way, except as a very last resort. You have to get the mutual roles going by, in effect, painting them in the complementary role first so they find themselves naturally playing along and painting you in the role you want. You may find that it's tricky to get painted in a positive role, but it can be done if you give the other person a complementary role that they really like. In effect, an implicit contract is created: you paint them in a role they like, and they paint you in a role you like.

To experience Introverted Thinking

• This is a multi-stage exercise. Give yourself at least half an hour, alone and in a quiet place where no one will disturb you.
1. Stare at this picture a while, without talking or verbalizing:

2. Draw an additional three rows and columns of lines around the ones already drawn, continuing the pattern. (You'll probably want to print out the picture.) Don't verbally reason out where the lines should go, just draw them to fit the pattern that you see. Use your hand, not your voice (even your internal voice).

3. Understand the pattern. Now it's OK to reason about it. Describe the pattern in the simplest way you can, without sacrificing any aspect of the pattern. Your description must capture everything that is going on inside the picture. It's OK to start with a vague description and/or a description that doesn't imply everything in the pattern (or, for that matter, a description that's wrong). Keep hammering away at your description to make it simpler and simpler, until it seems that you have captured in a single tiny nugget everything there is to say about the pattern. Your ultimate nugget of description should imply: all the lines that are actually there, where the lines would have to go in additional rows and columns outside the ones shown, and where the lines would have to go if you drew more rows and columns in between the ones shown.

To experience Extraverted Sensation

• Walk around downtown in a city during the day, when lots of people are around (even a small town will do). Note what gets your attention, and what kind of attention it gets. Just walk around and let things grab your attention. Don't be deliberate. See what's exciting and what's boring. If a place looks exciting, go inside. The second you feel bored, leave and look around for something new. Don't think about this, don't reflect on it as you're doing it, and don't think ahead. Just go with your immediate gut reaction moment by moment--enter or exit the store before you have a chance to entertain a second thought.

• Walk again, and this time note what's grabbing other people's attention. Where's the crowd?

• (An exercise for brave people.) At a party or a bar or some other gathering of people, attract as much attention as you can to yourself. Anything that works is acceptable: feigning a heart attack, dressing better than everyone else there, dressing in a different color than everyone else there, putting a lampshade over your head--whatever works (it doesn't have to be dramatic, though, especially if you're just testing this out). Keep one eye on how much attention you're getting, and what kind of attention. As you try this at different gatherings, practice getting specific kinds of attention: intrigue, fear, disgust, sexual, laughing at you, laughing with you, etc. Cultivate some techniques for gaining specific positive kinds of attention. You will notice that you need to adjust your approach to fit your audience. As you practice, you'll develop a sense for what "plays" and what doesn't.

The other four can be found at the link.

I've been doing the Si and Te ones. For Si I've just been doing a bunch of Word Sleuths from the newspaper. For Te I'm creating a Gantt Chart to organse a bunch of my life goals; short term or long term.
This could be fun to experiment with. It's also informative. I have a better idea of what the functions are now, especially Si and Ni.

== To do ==
Which lines further down have "CC1S" in them? List them unchanged.

== Input ==
/*
Computed reaction thermochemistry (isolated molecules, 298.15 K, ±0.03 eV)

reaction: type; ΔH (eV); ΔG (eV); log10 K
- CS(=O)(=O)C1CCN(C#N)C1 + O (water) = CS(=O)(=O)C1CCN(C(N)=O)C1: addition of water to the C≡N bond; -1.417; -0.905; 15.3
- CCC1CCCC(CN)N1 + ClCl (chlorine) = CCC1CCC(Cl)C(CN)N1 + Cl (hydrogen chloride): chlorination of a saturated carbon; -1.358; -1.349; 22.8
- O=C(O)CCN=C=S + C (methane) = CCCN=C=S + O=CO (formic acid): exchange of groups with methane; 0.361; 0.282; -4.8
- COP(=O)(O)OCS(C)=O + ClCl (chlorine) = COP(=O)(O)OC(Cl)S(C)=O + Cl (hydrogen chloride): chlorination of a saturated carbon; -1.159; -1.132; 19.1
- CC(=O)Oc1ccc(C2CC2)nc1 + O[N+](=O)[O-] (nitric acid) = CC(=O)Oc1cnc(C2CC2)cc1[N+](=O)[O-] + O (water): nitration of the aromatic ring with nitric acid; -1.098; -1.012; 17.1
- C=CCOCC=Cc1ccc(Cl)cc1 + [H][H] (hydrogen) = CCCOCC=Cc1ccc(Cl)cc1: hydrogenation of the C=C bond; -1.371; -1.006; 17.0

* * *

Reaction energies, computed (gas phase, 298.15 K, ±2 to 5 kJ/mol)

| reaction | reaction enthalpy (kJ/mol) | Gibbs energy of reaction (kJ/mol) |
| --- | --- | --- |
| CN(C)c1ccc2ccc(C(=O)O)nc2c1 + CO (methanol) ⇌ COC(=O)c1ccc2ccc(N(C)C)cc2n1 + O (water) | -3 | 1 |
| CN(C)c1ccc2ccc(C(=O)O)nc2c1 + ClCl (chlorine) ⇌ CN(C)c1ccc2ccc(C(=O)O)nc2c1Cl + Cl (hydrogen chloride) | -101 | -95 |
| C=Cc1cccc(OC(C)=O)c1OC(C)=O + ClCl (chlorine) ⇌ C=Cc1ccc(Cl)c(OC(C)=O)c1OC(C)=O + Cl (hydrogen chloride) | -116 | -116 |
| C=Cc1cccc(OC(C)=O)c1OC(C)=O + O[N+](=O)[O-] (nitric acid) ⇌ C=Cc1c([N+](=O)[O-])ccc(OC(C)=O)c1OC(C)=O + O (water) | -104 | -99 |
| N#Cc1cccc(CCC(N)=O)c1 + ClCl (chlorine) ⇌ N#Cc1cccc(CC(Cl)C(N)=O)c1 + Cl (hydrogen chloride) | -122 | -117 |
| N#Cc1cccc(CCC(N)=O)c1 + ClCl (chlorine) ⇌ N#Cc1cccc(C(Cl)CC(N)=O)c1 + Cl (hydrogen chloride) | -119 | -116 |
| CC(=O)Nc1ccc(Br)s1 + ClCl (chlorine) ⇌ CC(=O)Nc1sc(Br)cc1Cl + Cl (hydrogen chloride) | -122 | -120 |
| CC(=O)Nc1ccc(Br)s1 + ClCl (chlorine) ⇌ CC(=O)Nc1cc(Cl)c(Br)s1 + Cl (hydrogen chloride) | -114 | -112 |
| O=[N+]([O-])c1cc(O)ccn1 + 3 [H][H] (hydrogen) ⇌ Nc1cc(O)ccn1 + 2 O (water) | -492 | -478 |
| O=[N+]([O-])c1cc(O)ccn1 + O[N+](=O)[O-] (nitric acid) ⇌ O=[N+]([O-])c1nccc(O)c1[N+](=O)[O-] + O (water) | -92 | -84 |
| CC(=O)OCOC(=O)C(N)N(C)C + ClCl (chlorine) ⇌ CC(=O)OCOC(=O)C(N)(Cl)N(C)C + Cl (hydrogen chloride) | -129 | -125 |
| CC(=O)OCOC(=O)C(N)N(C)C + O (water) ⇌ CC(=O)OCO + CN(C)C(N)C(=O)O | -6 | -13 |
| C=CCCc1cccc(O)c1 + Br (hydrogen bromide) ⇌ CC(Br)CCc1cccc(O)c1 | -89 | -40 |
| C=CCCc1cccc(O)c1 + Cl (hydrogen chloride) ⇌ CC(Cl)CCc1cccc(O)c1 | -81 | -32 |
| CSc1c[nH]c2cc(N(C)C)ccc12 + ClCl (chlorine) ⇌ CSc1c[nH]c2c(Cl)c(N(C)C)ccc12 + Cl (hydrogen chloride) | -120 | -117 |
| CSc1c[nH]c2cc(N(C)C)ccc12 + ClCl (chlorine) ⇌ CSc1c[nH]c2cc(N(C)CCl)ccc12 + Cl (hydrogen chloride) | -142 | -138 |
| C#CC1CCC=CC1S + ClCl (chlorine) ⇌ C#CC1C(S)C=CCC1Cl + Cl (hydrogen chloride) | -125 | -122 |
| C#CC1CCC=CC1S + [H][H] (hydrogen) ⇌ C#CC1CCCCC1S | -122 | -85 |
| CCC(O)C(=O)OCO ⇌ CC=CC(=O)OCO + O (water) | 34 | -14 |
| CCC(O)C(=O)OCO + O (water) ⇌ CCC(O)C(=O)O + OCO | 15 | 10 |
| C=Cc1cc(OC)no1 + O (water) ⇌ COc1cc(C(C)O)on1 | -35 | 11 |
| C=Cc1cc(OC)no1 + C (methane) ⇌ C=C (ethylene) + COc1cc(C)on1 | 25 | 20 |
| CS(=O)(=O)C(c1nnns1)C(n1ncnc1C(F)=NO)[N+](=O)[O-] + C (methane) ⇌ Cc1ncnn1C(C(c1nnns1)S(C)(=O)=O)[N+](=O)[O-] + ON=CF | -3 | -14 |
*/

== Result ==
| C#CC1CCC=CC1S + ClCl (chlorine) ⇌ C#CC1C(S)C=CCC1Cl + Cl (hydrogen chloride) | -125 | -122 |
| C#CC1CCC=CC1S + [H][H] (hydrogen) ⇌ C#CC1CCCCC1S | -122 | -85 |